If you’re interested in data from a publication not listed here, please contact me.
Connecting Case Information to Opinion Authorship
Eric C. Nystrom and David S. Tanenhaus, Connecting U.S. Supreme Court Case Information and Opinion Authorship (SCDB) to Full Case Text Data (CAP), 1791-2011 [Data set]. Zenodo (December 18, 2020): https://doi.org/10.5281/zenodo.4344917
Classification of Culture and Process in Opinion Language
David S. Tanenhaus and Eric C. Nystrom, Classification of Culture and Process in U.S. Supreme Court Language, 1793-2011 [Data set]. Zenodo (November 18, 2020): https://doi.org/10.5281/zenodo.4279859
Perspectives on Mining History Scholarship
Eric C. Nystrom and Brian James Leech, Historians’ Perspectives of the Importance and Impact of Mining History Scholarship [Data set]. Zenodo (July 1, 2020): http://doi.org/10.5281/zenodo.3926826
This survey data underpinned our analysis in:
(numbers from a calculation from elsewhere)
## Geometry, calculated (gas phase, Å, at the energy minimum)

31
C11H17BrCl2
H 0.2091 2.4392 -2.3094
H -1.2669 0.0596 3.3141
Br -2.0967 1.1090 -3.1516
C -0.5775 0.3789 -2.1240
C -0.0018 -0.7064 -2.9793
C 0.1627 -1.6345 1.8044
H -1.3759 1.4240 2.2023
Cl -0.3817 2.9221 0.2777
H 0.9896 -0.4607 -0.2387
H 1.6500 1.8299 -0.0451
H -1.8467 0.6139 -0.4088
C -1.0452 -0.0478 -0.7324
C 0.1902 0.1950 0.1356
H -1.4271 -1.0654 -0.7090
H 1.2384 0.2098 3.4302
C 0.6398 1.5768 -0.3495
C 0.1242 -1.9784 -2.6150
H 0.0888 -1.9054 2.8581
C 0.4854 1.4863 -1.8695
H -0.6463 -2.1412 1.2759
C 0.0706 -0.1142 1.6413
H -0.1995 -2.3833 -1.6696
H 1.4359 1.1736 -2.3052
C 1.2402 0.5269 2.3868
H 0.3628 -0.3971 -3.9513
Cl 0.8466 -3.1567 -3.6469
H 1.1120 -2.0149 1.4236
H 2.1950 0.2274 1.9493
H 1.1759 1.6147 2.3664
H -2.1032 -0.1278 1.7779
C -1.2490 0.3468 2.2616
SMILES: CC(C)(C)[C@H]1C[C@](Br)(/C=C/Cl)C[C@H]1Cl

31
C11H17BrCl2
H -0.7881 -3.0794 -1.4042
H 0.6653 -2.5179 -0.5871
H 1.2345 -1.2337 -2.6960
H 1.5570 2.8053 2.9573
Cl 2.4761 1.0203 -1.5640
C -0.0506 1.4053 2.9606
H -0.9069 -2.3228 0.1816
H -2.4307 -1.5055 -2.3974
C 0.1778 -1.0026 -2.8215
C 1.4638 0.2579 -0.3003
C -0.0373 0.2420 -0.6395
H -1.3432 1.3227 0.7365
Br 0.8104 -1.2094 2.5432
C 1.5643 1.0552 0.9912
C -0.7400 0.4134 0.7352
H 0.1049 -0.0541 -3.3548
H -0.2247 1.1457 -1.2258
H 1.4185 2.1120 0.7508
Cl 0.1113 3.4032 4.7376
C 0.3643 0.5817 1.7923
H -0.2654 -1.7803 -3.4451
H 1.8618 -0.7448 -0.1685
H -0.9632 1.1098 3.4629
C -0.3836 -2.2870 -0.7732
H 2.5162 0.9363 1.5026
C -2.0415 -0.7118 -1.7590
H -1.4007 -0.4116 0.9862
H -2.1970 0.2389 -2.2720
C 0.6330 2.4600 3.3938
H -2.6316 -0.7049 -0.8425
C -0.5546 -0.9437 -1.4809
SMILES: CC(C)(C)[C@H]1C[C@](Br)(/C=C/Cl)C[C@@H]1Cl

31
C11H17BrCl2
C -0.2777 0.5985 -0.7957
H 0.8039 -2.1856 2.0999
C 1.4210 -1.0303 0.3612
H 3.0825 0.3615 0.5671
C 1.6788 -1.6476 1.7349
C -1.2663 1.6535 -0.3016
H 1.9441 -0.8801 2.4651
H 0.4206 0.9909 -1.5305
H -1.8875 0.8015 -2.8815
H 1.8296 -2.8673 -0.6769
Br -0.2699 3.3733 -0.1245
H -1.4618 1.9572 1.8579
C 0.3738 0.0935 0.4895
H -0.5716 -0.1540 2.4583
C -0.8386 -0.0624 1.4110
Cl -1.8211 -1.5346 1.0573
C -1.6775 1.1874 1.1206
C 2.7191 -0.3881 -0.1373
H 2.5769 0.0962 -1.1041
H -3.1719 2.6434 -0.7771
H 0.8977 -1.7249 -1.6346
C -2.5853 1.4693 -2.4024
H -2.7420 0.9679 1.1620
H 0.9039 0.9473 0.9335
C -2.4283 1.9669 -1.1799
Cl -3.9527 1.8511 -3.3786
H 3.4933 -1.1469 -0.2556
C 1.0290 -2.1277 -0.6296
H 2.5079 -2.3538 1.6783
H -0.8437 -0.2195 -1.2465
H 0.1139 -2.6368 -0.3402
SMILES: CC(C)(C)[C@H]1C[C@@](Br)(/C=C/Cl)C[C@H]1Cl

42
C14H26BrN
H 1.9109 -1.8869 2.4219
N -0.2240 1.3543 -3.1632
C -1.7725 0.8809 -1.4087
H -0.3662 1.0783 2.7369
H 1.8603 -0.1402 2.6889
C 0.7630 -0.0278 0.2552
H 1.3707 2.7672 -3.1262
H -0.9481 1.9948 -3.4624
H -1.7505 -1.5497 -0.5287
C -1.6279 -0.9403 0.3687
H 1.3975 -1.2405 3.9812
C 2.1105 0.7599 -3.2862
C 1.0787 1.8225 -3.6121
H 1.0297 2.0016 -4.6856
H 0.1824 -2.0386 0.5705
C -0.8085 0.1367 3.0662
C 0.6926 0.1045 -1.2714
H -1.7228 1.2074 0.7358
C -0.7564 -2.3491 2.9701
C 2.0865 0.4668 -1.7938
C -0.1051 -1.0687 2.4407
H 2.7806 -0.3392 -1.5472
C 1.3540 -1.0802 2.9032
C -0.1804 -1.0539 0.8877
H -2.3501 1.7730 -1.6590
H -1.8735 0.1539 2.8302
H -0.0185 2.1042 -1.1869
H 2.4316 1.3541 -1.2500
H -2.3059 -1.3578 1.1077
H 3.1039 1.0924 -3.5903
C -0.3065 1.1767 -1.7163
H -2.1084 0.0841 -2.0758
H -0.7145 0.0943 4.1523
H -0.2571 -3.2311 2.5653
H 1.7838 -0.3093 0.5140
Br -4.0389 0.5645 0.2409
H 0.3889 -0.8481 -1.7208
H -1.8145 -2.4146 2.7204
(end of the data)
Brian James Leech and Eric C. Nystrom, “Surveying the Minds: New Trends and Key Classics in Mining History,” Mining History Journal 27 (2020): 40-54.
Classifying Scalia
Linda L. Berger and Eric C. Nystrom, Classification of majority opinions and headnotes written by U.S. Supreme Court Justice Antonin Scalia [Data set]. Zenodo (May 19, 2020): http://doi.org/10.5281/zenodo.3333948
This data was the basis of our analysis in:
Linda L. Berger and Eric C. Nystrom, “A Rhetorical-Computational Analysis of Justice Antonin Scalia’s ‘Remarkable Influence’: The Unexpected Importance of Deceptively Unanimous and Contested Majority Opinions,” Journal of Appellate Practice and Process 20, no.
Pursuing Gault
Supplemental data for: David S. Tanenhaus and Eric C. Nystrom, “Pursuing Gault,” Nevada Law Journal, vol. 17. Author’s version: http://ssrn.com/abstract=2864652
Final published version: https://law.unlv.edu/nevada-law-journal/vol17/pursuing-gault-1704
Data and errata Shepardize report for In re Gault (387 U.S. 1), downloaded from Lexis-Nexis Sept. 16, 2016, HTML version (available upon direct request) sheptools to transform HTML Shepardize report to TSV Errata correction script for 09-16-2016 data (Awk) Which results in corrected data: Gault citation data, TAB-separated format Gault Headnotes (retyped by Eric Nystrom) Note: can be generated in CSV form using sheptools.
Nevada Census Microdata
Complete-count U.S. Census microdata for the state of Nevada, 1860-1920.
Ronald M. James, Kenneth H. Fliess, and Eric Nystrom, Nevada Census Microdata, 1860-1920, Harvard Dataverse Network [Distributor], (1991–2014). Current version: v2, released Dec. 31, 2014. http://dx.doi.org/10.7910/DVN/27218